This is the fourth in a series of blog posts exploring the Open landscape and OCLC’s place within it. This post presents some reflections on library management systems and different approaches to delivering ‘Open’ (i.e., extensible and interoperable) infrastructure as open-source or as proprietary software. It explores some of the market dynamics at play in this environment and the rationale behind OCLC’s approach to delivering Open solutions.
I had the pleasure of participating in Marshall Breeding’s annual Executive Perspectives panel at ALA Annual this past June. Marshall has been organizing these sessions for many years, bringing in a mix of technology and library leaders to address timely topics. OCLC has been a regular contributor to these discussions in the past, but I’ve been a spectator up to now rather than a speaker, so this year was a refreshing change of pace.
The topic for 2023 was Multiple Paths to Openness, with a panel representing a mix of organizational perspectives. In his introduction, Marshall noted that the marketplace for Open solutions is quite broad, encompassing a range of providers and business models. He designed the panel to include representatives from four types, which he described as:
- a for-profit, open-source software provider (Index Data)
- a non-profit open-source software provider (Equinox Open Library Initiative)
- a for-profit, proprietary software provider (Ex Libris/Clarivate)
- a non-profit, proprietary software provider (OCLC)
This typology, while somewhat reductive, did some useful rhetorical work by distancing Open from choices about how software is developed or licensed, to focus on how solutions are supported and sustained.
The session format – typically a moderated Q&A on a handful of agreed topics – underwent a last-minute change when Marshall opted to open the floor to questions from the audience at the beginning of the session, rather than the end. I thought this ‘unconference’ approach worked well, allowing the interests and concerns of attendees to shape the flow of conversation. The result was a much more animated and customer-centric dialogue driven by the concerns and questions of librarians and developers in the room rather than pre-set questions. I think the panelists learned as much from the session as the audience, which is exactly as it should be.
I liked the way Marshall framed the discussion, acknowledging at the outset that commercial motivations are an important part of the open-source ecosystem. There is no cost-free technology solution, there are simply different ways of accounting for and distributing costs. The costs of developing and maintaining open source code – the effort, expertise, and time that community members invest in supporting a common code base – are real, even if they are not recorded in a ledger or directly billed to customers.
Some institutions will absorb these costs by allocating existing development capacity to support or extend the code base. Others will outsource that activity to a service provider and/or hosting partner – this creates business opportunities for organizations (for-profit and non-profit alike) to concentrate capacity and offer it as a shared service. This is what Index Data and Equinox do, along with many other organizations (e.g., ByWater, K-Int, 4Science, PTFS Europe…). Think of Lyrasis, which provides hosting services as well as an organizational home to multiple open-source projects. Think of the Open Library Foundation, which provides back-office business services to selected open-source projects. Think of EBSCO, which is subsidizing some FOLIO development – not as a charitable contribution, but as part of a broader business strategy. Each of these organizations is managing direct and indirect costs associated with the very real work of sustaining open-source software. Some of those costs are inevitably passed on to libraries.
Then there is the matter of profit (AKA revenues in excess of expenses). Marshall included for-profit and non-profit providers on the panel not in the interest of sparring over motivations or margins, but as evidence that Open solutions can be supported by a variety of business models. Generating revenues in excess of expenses is in the interest of any provider who expects to stay in business. It’s how that surplus is used – to pay dividends to shareholders/owners or to reinvest in community infrastructure and public benefit – that differentiates for-profit from non-profit entities. As I’ve written elsewhere, OCLC is in the community infrastructure business, so sustainability is a primary objective. We see this as the best way to ensure that software and services evolve with and for libraries.
I appreciate Marshall’s pragmatic position on the benefits of Open – in the library software environment, it’s generally agreed that extensibility and interoperability deliver benefits to all players. Even competing software providers benefit from the ability to integrate solutions built on different platforms so that the benefits of market choice can be maintained. The question of how you deliver the benefits of Open solutions and why those choices matter is more relevant than subjective purity tests about what Open is.
There are benefits and tradeoffs associated with all ‘paths to Open’ library infrastructure. Open source offers some advantages (a high level of transparency, opportunities for deep community collaboration and co-creation, the prospect of a codebase that may outlive its organizational home), as well as risks (uncertain sustainability given funding and reinvestment challenges, inefficiency in decentralized operations, lower incentives to exercise cost controls, governance challenges, difficulties in scaling data security…). Proprietary software can offer a clearer path to sustainability, practical advantages in managing security and scalability (including regulatory compliance in multiple jurisdictions), and efficiency and cost controls. Solutions built on proprietary code can be extensible and interoperable, but developer access is mediated. Community involvement in governance may be limited, especially in for-profit firms and even more so in privately held companies. The right approach to delivering Open software solutions will look different in different organizations.
-- simulation data --
=====
Isostructural LuESi, E = Co, Rh and Ir, Pnma (No. 62) (calculated, ±1.2 kcal/mol per atom)

| compound | a (Å) | b (Å) | c (Å) | E–Si distance (Å) | formation energy (kcal/mol) |
| --- | --- | --- | --- | --- | --- |
| LuCoSi | 6.623 | 4.060 | 7.083 | 2.37 | -55 |
| LuRhSi | 6.664 | 4.133 | 7.358 | 2.44 | -76 |
| LuIrSi | 6.623 | 4.119 | 7.402 | 2.45 | -78 |

* * *

# Relaxed crystal structures (calculated, from a machine-learned potential, ±1.2 kcal/mol per atom)

### LaCu2Sn2
Space group P4/nmm (No. 129), 10 atoms in the conventional cell, origin choice 2
Cell: a = 4.453 Å, c = 10.554 Å
La ×2 at 0.2500 0.2500 0.7599; neighbours 9 Sn at 3.37–3.86 Å, 9 Cu at 3.37–4.17 Å, 4 La at 4.45 Å
Cu ×2 at 0.7500 0.7500 0.6351; neighbours 5 Sn at 2.53–2.64 Å, 5 La at 3.41–4.17 Å
Cu ×2 at 0.7500 0.2500 0.0000; neighbours 4 Sn at 2.59 Å, 4 Cu at 3.15 Å, 4 La at 3.37 Å
Sn ×2 at 0.2500 0.7500 0.5000; neighbours 4 Cu at 2.64 Å, 4 Sn at 3.15 Å, 4 La at 3.53 Å
Sn ×2 at 0.7500 0.7500 0.8744; neighbours 5 Cu at 2.53–2.59 Å, 5 La at 3.37–3.86 Å
Volume 104.6 Å³ per formula unit, formation energy -66 kcal/mol

### LaCuSn
Space group P-6m2 (No. 187), 3 atoms in the conventional cell
Cell: a = 4.476 Å, c = 4.247 Å
La ×1 at 0.3333 0.6667 0.5000; neighbours 6 Sn at 3.34 Å, 6 Cu at 3.34 Å, 8 La at 4.25–4.48 Å
Cu ×1 at 0.6667 0.3333 0.0000; neighbours 3 Sn at 2.58 Å, 6 La at 3.34 Å
Sn ×1 at 0.0000 0.0000 0.0000; neighbours 3 Cu at 2.58 Å, 6 La at 3.34 Å
Volume 73.7 Å³ per formula unit, formation energy -46 kcal/mol

### La2CuTe4
Space group P2_1 (No. 4), 14 atoms in the conventional cell
Cell: a = 6.365 Å, b = 8.486 Å, c = 7.658 Å, β = 90.34 °
La ×2 at 0.9968 0.0551 0.7699; neighbours 8 Te at 3.22–3.43 Å, 2 Cu at 3.31–3.46 Å, 4 La at 4.54–4.91 Å
La ×2 at 0.5042 0.9380 0.2377; neighbours 8 Te at 3.18–3.44 Å, 2 Cu at 3.35–3.71 Å, 4 La at 4.54–4.91 Å
Cu ×2 at 0.2060 0.2175 0.4191; neighbours 4 Te at 2.60–2.94 Å, 4 La at 3.31–3.71 Å
Te ×2 at 0.0060 0.4124 0.6201; neighbours 2 Cu at 2.60–2.94 Å, 4 La at 3.22–3.44 Å
Te ×2 at 0.5122 0.5852 0.3772; neighbours 1 Cu at 2.62 Å, 4 La at 3.18–3.43 Å
Te ×2 at 0.2495 0.2461 0.0837; neighbours 1 Cu at 2.60 Å, 2 Te at 3.17–3.19 Å, 4 La at 3.26–3.35 Å
Te ×2 at 0.2518 0.7477 0.9218; neighbours 2 Te at 3.17–3.19 Å, 4 La at 3.28–3.32 Å
Volume 206.8 Å³ per formula unit, formation energy -220 kcal/mol

* * *

# Mixtures of solids and their lowest-energy products at 0 K (calculated)

SbBr3 + InBr3: no products of lower energy found
GaI3 + Al -> Ga + AlI3   -78 ± 10 kJ/mol
BaS + RuS2: no products of lower energy found
Nd2Te3 + W: no products of lower energy found

* * *

SbBr3 + MgBr2: no products of lower energy found
3 HgSe + 2 Al → 3 Hg + Al2Se3   -83 ± 7 kcal/mol
PbO + Sc2O3: no products of lower energy found
MgSe + 2 Na → Mg + Na2Se   -18 ± 4 kcal/mol
Pr2S3 + Ce2S3: no products of lower energy found
FeCl2 + TcCl4: no products of lower energy found
WF6 + BF3: no products of lower energy found
RuF3 + NbF5: no products of lower energy found
Er2Te3 + 2 Sc → 2 ErTe + Sc2Te   -12 ± 6 kcal/mol
NaCl + Fe: no products of lower energy found

* * *

# Relaxed crystal structures (±0.04 eV/atom)

### SbBrF8
Space group Pcca (No. 54), 40 atoms in the conventional cell
Cell: a = 9.972 Å, b = 5.786 Å, c = 10.703 Å
Sb ×4; neighbours 6 F at 1.86–1.92 Å
Br ×4; neighbours 2 F at 1.71 Å
F ×8; neighbours 1 Sb at 1.86 Å
F ×8; neighbours 1 Sb at 1.92 Å
F ×8; neighbours 1 Br at 1.71 Å
F ×8; neighbours 1 Sb at 1.86 Å
=====
Back to the page.
I can’t speak to the choices or motivations of other organizations that participated in the panel. But I can clarify why OCLC’s path to delivering Open solutions is the right fit for our organization. OCLC is a global technology provider focused on advancing the interests of libraries of all types and sizes. We have built and sustained community infrastructure for more than half a century. Our first duty is to ensure that this infrastructure – a global data network and services that connect libraries, publishers, and information-seekers on the web – continues to evolve to meet library needs. We favor proprietary software solutions because they enable us to:
- scale services globally while delivering the level of security, regulatory compliance, and up-time that libraries expect and deserve;
- ensure the sustainability of shared infrastructure, upholding our commitment to libraries worldwide;
- meet library and vendor expectations for interoperability and extensibility via standards-based integrations and a mix of open and proprietary APIs.
OCLC supports integrations with every major library service provider and has done so for years – because we recognize that the vitality of shared infrastructure increases as participation grows, whether libraries are using management services provided by OCLC or some other partners. We also support community-driven development in the OCLC developer network. This goes beyond documenting and providing access to developer APIs. Since the launch of the first WorldCat Search API in 2008, OCLC has hosted annual events where library developers can learn from OCLC engineers and from one another. The most recent DevConnect attracted hundreds of registrants, a testament to the high level of community interest in extending OCLC services to meet specific local needs.
As a mission-driven organization, OCLC has a unique responsibility to stewardship of community resources. From a technology perspective, that means that we deliver solutions that maximize sustainability and security while supporting integration and interoperability. We support standards-based integrations to meet the needs of library vendors and proprietary APIs that enable non-library partners to work with us to make library collections and services more visible on the web. We work closely with library and non-library partners to facilitate the flow of information across platforms. For an organization like OCLC, developing solutions in proprietary, extensible code is the right strategic choice.
In the weeks since Marshall’s panel, there have been some interesting developments in the library open source sector. A project to deliver a consortial borrowing system on top of the open-source ReShare platform has separated from the ReShare community and rebranded itself as OpenRS (the ‘Open Resource Sharing Consortium’). Several consortia previously affiliated with the ReShare initiative have now thrown in with OpenRS, along with K-Int which has committed to developing and maintaining the software, and EBSCO which will be providing some support for the project. OpenRS was swiftly folded into the portfolio of open-source initiatives managed within the Open Library Foundation, which also provides some organizational support for FOLIO. ReShare joined OLF in 2019 and was identified as an official project as recently as February, but is no longer on the roster of member initiatives, apparently supplanted by OpenRS. (This week ReShare announced that the Boston Library Consortium – an early implementer of the ReShare platform – will serve as its fiscal sponsor going forward.)
The open-source library management space is becoming more crowded, part of a more overtly competitive agora. Open source offerings – in the ILS/LSP category certainly, but also for resource sharing, repository management, and other core library operations – compete against proprietary solutions in what is already a highly consolidated market, and increasingly against other open source providers. As Marshall noted in his opening remarks at the Executive Perspectives panel, the FOLIO initiative itself comprises several different competing interests: FOLIO hosted/supported by EBSCO is different from FOLIO hosted/supported by ByWater, which is different from FOLIO hosted/supported by Index Data, all of which are different from FOLIO when it is self-hosted. Even if much of the underlying software code is shared, the customer experience will vary widely depending on the mix of services (and service level agreements) that are supported by different hosting providers.
This is not a bad thing, of course. But like the splintering of ReShare into separate offerings with different hosting providers and development partners, it introduces new complexity and additional coordination costs for libraries. Interestingly, Lyrasis recently announced that it would cease hosting Islandora while maintaining hosting services for DSpace, an alternative (i.e. competing) open-source repository solution. In early October, ByWater Solutions, a leading open-source hosting/service provider in the US, announced that it’s acquiring shares in PTFS Europe, which offers similar services in the European market.
What follows is simulation data that someone left in the article.
/*
# Average K voltages between lowest structures, 0 K (computed, machine-learned potential, ±0.16 V)

composition without K  step                 K per unit of it  voltage against K metal (V)
Zr6CI14                Zr6CI14 to KZr6CI14  0 to 1            2.11
BaFeO3                 BaFeO3 to KBaFeO3    0 to 1            2.09
*/
These patterns simply confirm that competitive interests and market dynamics – including vendor consolidation – are equally at play in the open-source and proprietary software environments. Marshall’s panel provided a welcome opportunity to engage directly with the library community to explore multiple paths to Open library infrastructure without any presumption about the intrinsic superiority or purity of different approaches. I was glad to represent OCLC’s position in a frank and open dialogue about the benefits and tradeoffs of the choices we are making.
Constance Malpas is Director of Strategic Programs at OCLC. She joined OCLC in 2006, first working with the Research Library Partnership and later as a Research Scientist and Strategic Intelligence Manager. Constance is the author/co-author of multiple OCLC Research publications on library collections and services, collaboration, and the evolving higher education landscape.